Thursday, October 27, 2011

FSO : October 28 - Creepy Crawlies!!

October 28 - Creepy Crawlies!!

In my school, caterpillars are not creepy. In New Zealand, people grow swan plants for the Monarch butteries to lay their eggs. The kids handle the caterpillars, and is an excellent lesson for the very hungry caterpillar and the life cycle of the butterfly.

A Mature Swan plant for Monarch butterfly caterpillar. In New Zealand, people grow the swan plants for the Monarch butterflies to lay their eggs. Soon, it is the season (peak of summer) for the caterpillars.
There is even a Monarch Butterfly Trust in New Zealand.

Temperature has an effect on the life-cycle; heat or warmer temps can speed up the life-cycle and cooler temps can pro-long the process.
Vote for my story, you can vote once a day. Voting finishes on November 15th. Thanks.


  1. hey..your kid is not scared at all! great.. by the way, when I logged into your reader digest link a moment ago, it said Page Not Found.. to go about it?

  2. That's really cool. Love the picture of the caterpillar. I love butterflies--they are like flying art.

  3. When I was little, walking home from school I used to gather them up, and would have a fist full when I got home. I would put them in a mayonnaise jar with some grass and holes punched in the top.

  4. Love the butterflies. I have butterfly bushes in my yard and they are covered all summer. Honor the Monarch for sure.

  5. We raised these in our classroom in the US. Fun!

    That must have been gorgeous to have a big clump of Bird of Paradise plant at your old house!

  6. I'm not really a big fan of the caterpillar, I rather see the pretty butterfly!

  7. Ahh, summer, swan plants, caterpillars and butterflies, it's a magical time.

  8. Children should be taught that all animals are worthy of our attention and protection. It's great to read that your school does just that.
    I was at the zoo the other day and I saw a mom with her little daughter. The mom went eeewww! loudly at every reptile, frog and insects they saw, it made me want to slap her. Why teach your child to be afraid or grossed out by animals?

  9. Ann, it is great that the schools teach this life cycle lesson in nature. I think the caterpillar and the Monarch butterflies are beautiful.

  10. Hi, The foam in my OWT shots is not soap, It is beaten water foam.

    You have a great post for the monarch. I have a Winged meme if you are interested to show it.

  11. every nice, soon to be a gorgeous butterfly after it creeps and crawls.

  12. Caterpillars and butterflies - a wonderful little miracle. Nice shoot.

  13. I think it's wonderful the kids feel comfortable with caterpillars!

  14. I've seen those on American blogs, I don't think we have them here. I don't know what the caterpillars of "my" butterflies look like! I know some of them feed on nettles so that would keep them safe from me... ;)

  15. I used to love to play with caterpillars when I was a kid. I haven't seen a real caterpillar in years though. I thnk it's great that the kids are your school get to learn about the cycle of life of the caterpillar turning into butterfly.

~~~
Calculated effects of one substituent (isolated molecules, 298.15 K, machine-learned potential, ±0.6 kcal/mol):

**Bond dissociation enthalpy**

{"substituent": "acetyl", "molecule": "CC(=O)c1cccc(C(=O)O)n1", "product": "CC(=O)c1cc[c]c(C(=O)O)n1 + [H]", "bond_dissociation_enthalpy_kcal_per_mol": 116.2}
{"substituent": "acetoxy", "molecule": "CC(=O)Oc1cccc(C(=O)O)n1", "product": "CC(=O)Oc1cc[c]c(C(=O)O)n1 + [H]", "bond_dissociation_enthalpy_kcal_per_mol": 116.8}
{"substituent": "nitro", "molecule": "O=C(O)c1cccc([N+](=O)[O-])n1", "product": "O=C(O)c1[c]ccc([N+](=O)[O-])n1 + [H]", "bond_dissociation_enthalpy_kcal_per_mol": 116.9}
{"substituent": "methoxy", "molecule": "COc1cccc(C(=O)O)n1", "product": "COc1cc[c]c(C(=O)O)n1 + [H]", "bond_dissociation_enthalpy_kcal_per_mol": 117.0}
{"substituent": "hydroxy", "molecule": "O=C(O)c1cccc(O)n1", "product": "O=C(O)c1[c]ccc(O)n1 + [H]", "bond_dissociation_enthalpy_kcal_per_mol": 117.2}

{"substituent": "4-chlorophenyl", "molecule": "OCC[SiH2]OCc1ccc(Cl)cc1", "product": "[O][SiH2]CCO + [CH2]c1ccc(Cl)cc1", "bond_dissociation_enthalpy_kcal_per_mol": 82.8}
{"substituent": "oxiranyl", "molecule": "OCC[SiH2]OCC1CO1", "product": "[O][SiH2]CCO + [CH2]C1CO1", "bond_dissociation_enthalpy_kcal_per_mol": 94.0}
{"substituent": "isopropyl", "molecule": "CC(C)CO[SiH2]CCO", "product": "[CH2]C(C)C + [O][SiH2]CCO", "bond_dissociation_enthalpy_kcal_per_mol": 95.8}
{"substituent": "tert-butyl", "molecule": "CC(C)(C)CO[SiH2]CCO", "product": "[CH2]C(C)(C)C + [O][SiH2]CCO", "bond_dissociation_enthalpy_kcal_per_mol": 98.2}
{"substituent": "acetoxy", "molecule": "CC(=O)OCO[SiH2]CCO", "product": "[CH2]OC(C)=O + [O][SiH2]CCO", "bond_dissociation_enthalpy_kcal_per_mol": 100.4}

**Deprotonation enthalpy**

{"substituent": "acetamido", "molecule": "CC(=O)NN1CCC(C(C)C)CC1=O", "product": "CC(=O)NN1CCC(C(C)C)[CH-]C1=O", "deprotonation_enthalpy_kcal_per_mol": 362.3}
{"substituent": "chloro", "molecule": "CC(C)C1CCN(Cl)C(=O)C1", "product": "CC(C)C1[CH-]C(=O)N(Cl)CC1", "deprotonation_enthalpy_kcal_per_mol": 364.5}
{"substituent": "methoxy", "molecule": "CON1CCC(C(C)C)CC1=O", "product": "CON1CCC(C(C)C)[CH-]C1=O", "deprotonation_enthalpy_kcal_per_mol": 368.5}
{"substituent": "amino", "molecule": "CC(C)C1CCN(N)C(=O)C1", "product": "CC(C)C1[CH-]C(=O)N(N)CC1", "deprotonation_enthalpy_kcal_per_mol": 370.9}
{"substituent": "cyclopropyl", "molecule": "CC(C)C1CCN(C2CC2)C(=O)C1", "product": "CC(C)C1[CH-]C(=O)N(C2CC2)CC1", "deprotonation_enthalpy_kcal_per_mol": 372.8}
~~~

  16. I love caterpillars they are colorful and unique. Thanks for sharing Ann. Happy Friday!

  17. This comment has been removed by a blog administrator.

  18. I like to report an anonymous comment that I have been getting on my blogs which is offensive to half the American population. I am not American, and is still very angry with it. I have deleted the comment on my blogs, and I wonder if you have received any. I won't bother to mention the name because that would promote him further.

  19. Wonderfull color this carterpillar , became a wonderfull butterfly.
    greeeting from Belgium.

  20. Seetie, go to your dashboard page & somewhere there is a place to report people if not at the top of the blog front page. I am so sorry you are enduring this naughty person. Maybe if you click spam it will stop the comment coming thru also.

    Well, I love you ...

    We used to keep caterpillars but never got to see one become a butterfly. Love this post, my friend.

    BOO-T-ful Halloween wishes~
    TTFN ~

  21. Hi Ann,

    I'm glad that I haven't had any offensive comments yet. Sorry that you had to see such ugliness. Just realize that there is a lot of hatred out there from some very sick people and hope that you never experience it again!

    I work from photos that I take at the beach, my garden, and wherever I find a photo opportunity!

    Hope that you have a wonderful weekend!

  22. A catterpillars Love them I think it's the most amazing thing that they trun into beautiful butterflies

  23. Great!! We don't see so much of these...but we have big monitor lizards and other animals like anteaters at times.

    I used to see a lot of chameleons when walking through the rubber garden between the school and my home in Brooke Drive. Those were the days!!

  24. nice shoot out Ann. how fun to watch the transformation.

    one way to get rid of bad unwanted comments is to moderate them. use must have owners approval before it can be posted. and then also you can report them for spam.
